Flying to Darwin, I did what I think is a first for me. I bought a novel at Melbourne airport and finished reading it just before the plane landed in Darwin. Not bad for about four and a half hours of flying plus sitting around in airports. (These days it is difficult to get a direct flight from Melbourne to Darwin unless you want to fly overnight.) I enjoyed escaping from the people with no idea of personal space, the chirpy air stewards, the bad food and the anticipation of a few nights staying at the airport hotel for a planning meeting. It made me realise why people buy novels at airports.
The book was one I found on the new releases shelf and had never heard of before. It is called Before I Wake and is the first novel by Canadian writer, RJ Wiersema. The novel is about a little girl in a coma whose parents make the difficult decision to turn off the life support but she continues to live while not waking from the coma. It is an engrossing story about how this affects the lives of those around her. I don’t think it is spoiling the story to reveal that it has some great scenes in a library (I was going to link to Amazon but I think their review does give away too
I particularly liked the description of the couple cooking together so I copied it before I passed the book to my mum to read. It makes such an everyday act seem full of beauty and meaning:
Simon was chopping vegetables on a maple block on the kitchen table when I got there, carrots falling under a large chef’s knife, a tea towel draped over one shoulder. The kitchen was bright and clean, large and well organized. Karen was at the stove with a wok. …
As Simon finished chopping the carrots and swung toward the stove, Karen stepped away, leaving a space between her body and the wok, allowing him to slide the cutting board through and to empty the carrots in, never breaking Karen’s stirring. It was a dance between two people who had been partners for years. (pp 131-2)
I also noticed that macaroni cheese is one of the comfort foods mentioned in the book. Lately E and I have discussed how his mum would make it for him as a child. It was not part of my childhood but I understand the attraction and it was on my mind when I got back to my own kitchen.
I have made some fancy versions of macaroni cheese but it is not something I make often. Many months ago I bookmarked a vegan macaroni cheese from Get Sconed. I have been curious to make a vegan version and was then further tempted by a vegan and gluten free sauce for macaroni cheese in the June 2008 edition of the Vegetarian Times. Then I got honest with myself and admitted I wanted the comfort of being at home. I needed something cheesy with a
I didn’t follow a recipe but just made a rich cheesy sauce, tossed with cooked pasta and topped it with more cheese and breadcrumbs. I baked it till it was crisp on top and oozing rich sauce inside. We agreed it was one of my best, despite not being what E's mum used to make. I have written what I did, though I know others all have their own versions of this classic and if I made it again I might make it differently. My use of dessertspoons and dessert bowls is included in the instructions to remind us that it is not a meal where exact measurements matter. (To see my photo of a dessertspoon, go here.)
But while I love the indulgent comfort of macaroni cheese, I also craved some nice vegetables after my trip away. The first night I served it I tried a salad of grated carrot and mushy apple that was a disaster so the second night I found a recipe for a cauliflower and pecan salad that caught my eye last year. But after the wonderful description of chopping carrot in the novel, I had to have carrots. I also wanted to showcase my black sesame seeds and use up vegetables in the fridge.
By the time I finished my vision of the salad the only thing it had in common with the inspiring recipe was the cauliflower. I realised it was my own recipe, probably drawing on other recipes I have read and made. Tahini is a favourite flavouring of mine and always pairs well with cauliflower. I used limes from Yaz's tree that I think are quite tart so others might not need as much sweetner as me. It was exactly the pile of healthy vegetables with an interesting dressing that I needed.
I wanted to send something to Heart of the Matter. This event is being hosted by Ilva of Lucillian Delights this month and she is asking for healthy salads, so my salad seemed perfect. And because it has been a while since I have participated, I am sending the Macaroni Cheese to Ruth at Once Upon a Feast for Presto Pasta Nights.
Macaroni Cheese
Serves 4
1 dessert bowl of dried pasta
2 dessertspoons of butter
____________
Deprotonation enthalpies, computed (gas phase, 298.15 K, ±0.02 eV)

CC(=O)C=C(O)CC(=O)O:

ion formed: atom; deprotonation enthalpy (eV)
CC(=O)C=C([O-])CC(=O)O: O; 14.035
CC(=O)C=C(O)[CH-]C(=O)O: C; 14.385

CC(=O)C=C(O)CN:

CC(=O)C=C([O-])CN: O; 14.755

CC(=O)C=C(O)F:

CC(=O)C=C([O-])F: O; 14.142

CC(=O)C=C(O)O:

CC(=O)C=C([O-])O: O; 14.036

CC(=O)C=C(O)OC(F)(F)F:

CC(=O)C=C([O-])OC(F)(F)F: O; 13.892
____________
2 dessertspoons of wholemeal flour
2 cups milk
1 tsp seeded mustard
¼ tsp smoked paprika
¼ tsp turmeric or saffron (for added colour)
50g gruyere cheese, grated
165g tasty cheese, grated
1-2 tbsp breadcrumbs
1-2 tbsp parmesan cheese, grated
Cook pasta according to instructions.
Melt butter in a medium saucepan over low heat. Mix in flour and stir over low heat for 1-2 minutes. Add milk gradually, mixing as you add it. Bring to the boil so that the roux thickens slightly. It does not need to be really thick because the cheese will help it thicken. Add mustard, paprika, turmeric, gruyere and tasty cheeses. Stir in cooked pasta.
Tip mixture into a 20cm diameter round ovenproof dish. Sprinkle with parmesan and breadcrumbs. Bake at 200 C for about 20 minutes and then turn up the heat to 230 C for about 10 minutes or til the top is crisp and starting to brown.
Cauliflower and Sesame Salad
Serves 2 hungry people or 4 normal people as a side
½ cauliflower
1 carrot, chopped into matchsticks
1 spring onion, finely sliced
1 small tomato, diced
1-2 handfuls spinach, shredded
2 tbsp parsley, finely chopped
1 mild green chilli, finely chopped
1 tsp dried garlic flakes
1 tbsp pumpkin seeds
1 tsp white sesame seeds
1 tsp black sesame seeds (or more white seeds)
Extra black sesame seeds for garnish
1½ tbsp lime juice
1 tbsp olive oil
1 tbsp cider vinegar
1 tbsp tahini
1-2 tsp agave nectar (or other sweeter)
1 tsp seeded mustard
Pinch salt
To make dressing: use a small whisk to blend all ingredients or use blender.
The piece is interrupted here by a data listing:
____________
Proton affinities, calculated (isolated molecules, 298.15 K, machine-learned potential, ±1.9 kJ/mol):

CN(C)C=C=CCO:

ion formed: atom, proton affinity (kJ/mol)
- C[NH+](C)C=C=CCO: N, 946

COC(=O)C=C=CBr:

- COC(=[OH+])C=C=CBr: O, 826
- C[OH+]C(=O)C=C=CBr: O, 745
____________
To make salad: chop cauliflower into florets and steam til just tender. I did mine in the microwave for about 3 minutes on high. Cool if desired or use warm. Add remaining ingredients and toss through with dressing. Garnish with black sesame seeds if desired.
On the Stereo:
New Gold Dream: Simple Minds